As a real estate investor being unprepared can cause anxiety as well as kill any chances you have of closing deals with motivated sellers. It's the equivalent of taking a test without studying or practicing. You will either fail or lose unnecessarily.
George Allen, one of history's greatest football coaches, said that winning can be defined as the science of being totally prepared. So how do you prepare yourself to deal with sellers?
1) Make sure your real estate education is up to par
Why go out in the world pursuing sellers if you are totally unprepared? Make sure you study and know the essentials of real estate investing. Whether that is knowing how to fill out a simple purchase and sales agreement, executing a lease option agreement, forming a land trust for asset protection or knowing how to use and protect yourself with a CYA (Cover your assets) agreement in the event that the seller claims that they didn't fully understand what they were agreeing to is very crucial.
A thorough real estate investing education should be an important component of your arsenal if you plan on succeeding as a real estate investor. It has been often said and rightly so "if you think education is expensive try ignorance". In Real Estate Investing making mistakes because of you not having a proper real estate investing education will cost you ten's of thousands of dollars.
The bottom line is be sure of what your doing and no matter how long you have been in the business you should continue to grow your education.
2) Understand entrance and exit strategies so that you can craft multiple offers on the spot.
You must clearly define the outcome that you want to achieve. You must always know your entrance and exit when crafting an offer to sellers. As a real estate investor you make money when you buy.
For example, when negotiating a lease option with a seller before making your offer you should know how you are going to profit in the front end as well as the backend.
3) Be prepared to listen to uncover the seller's true motivation.
Most people are prepared to talk but never are prepared to listen. How do you uncover the seller's motivation for selling if you are busy doing all the talking and not intently listening to what they have to say?
Remember you as a Real Estate Investor are there to offer effective solutions. How can you offer effective solutions if you don't know what the seller's problems are?
The bottom line is in the real estate business and as a real estate entrepreneur you make money when you master effective listening.
Effective listening enables you to make relevant offers to sellers that have a high probability of being accepted.
Having said that here is one way that you can use that will enable you to become an effective listener.
Asking the right questions then intently listening to the answer.
You must ask the seller the right questions to get them to "open up". When you get them to "open up" you build rapport which will allow you to uncover the seller's true motivation as well as understand their present situation as it relates to their property. Once the seller has revealed to you their motivation and given you a clear understanding of their situation, you are in a prime position to offer them solutions.

== Task ==
Copy the lines below from the one with "dissociation enthalpy" on.

== Data ==
=====
**Weakest bonds of unstable molecules (calculated, gas phase, 298.15 K, ±0.5 kcal/mol)**

molecule: weakest bond, bond dissociation enthalpy (kcal/mol)
- O=C1CC(CO)CCN1[N+](=O)[O-]: N-N, 44.9
- CN(CC(=O)O)[N+](=O)[O-]: N-N, 46.5
- COOCC(=O)NC[N+](=O)[O-]: O-O, 38.8
- OOCC(O)CCc1ccccc1: O-O, 44.2
- O=[N+]([O-])N1CCC(Br)C1: N-N, 45.2
- OOCC=CC(F)F: O-O, 43.9
=====

== Answer ==
molecule: weakest bond, bond dissociation enthalpy (kcal/mol)
- O=C1CC(CO)CCN1[N+](=O)[O-]: N-N, 44.9
- CN(CC(=O)O)[N+](=O)[O-]: N-N, 46.5
- COOCC(=O)NC[N+](=O)[O-]: O-O, 38.8
- OOCC(O)CCc1ccccc1: O-O, 44.2
- O=[N+]([O-])N1CCC(Br)C1: N-N, 45.2
- OOCC=CC(F)F: O-O, 43.9